Monday, March 7, 2011

All good things must come to an end

To my true and blue blog readers from literally all over the world and to the 5'5" creepy guys on OkCupid:

Pasted in at this point: numbers from a calculation
=====
# X5Pt2Sb in I4/mcm (No. 140): X = Tb, Dy, Ho, Er, Tm and Lu (computed, machine-learned potential, ±0.05 eV per atom)

compound,a (Å),c (Å),volume per formula unit (Å³),X–Pt distance (Å),formation energy from the elements (eV per formula unit)
Tb5Pt2Sb,7.782,13.272,200.9,2.92,-8.28
Dy5Pt2Sb,7.749,13.192,198.0,2.90,-8.41
Ho5Pt2Sb,7.734,13.095,195.8,2.89,-8.46
Er5Pt2Sb,7.708,13.052,193.9,2.88,-8.48
Tm5Pt2Sb,7.672,13.059,192.2,2.88,-8.45
Lu5Pt2Sb,7.577,13.048,187.3,2.87,-8.33


# Relaxed crystal structures

ScPtSn
Space group F-43m (No. 216), 12 atoms in the conventional cell
Cell: a = 6.399 Å
Sc ×4 at 0.5000 0.5000 0.0000; neighbours 4 Pt at 2.77 Å, 4 Sn at 2.77 Å
Sn ×4 at 0.2500 0.7500 0.2500; neighbours 4 Sc at 2.77 Å, 6 Pt at 3.20 Å
Pt ×4 at 0.2500 0.2500 0.2500; neighbours 4 Sc at 2.77 Å, 6 Sn at 3.20 Å
Volume 65.5 Å³ per formula unit, formation energy -0.98 eV per formula unit
Same arrangement of atoms: LiVBi, MgNiSb, LiInSi, LiCaAs

W3H12C4S2Cl9O2
Space group P2_1/c (No. 14), 128 atoms in the conventional cell
Cell: a = 9.986 Å, b = 9.131 Å, c = 23.912 Å, β = 112.98 °
H ×4 at 0.1304 0.6057 0.7518; neighbours 1 C at 1.09 Å
H ×4 at 0.5353 0.9140 0.8321; neighbours 1 C at 1.09 Å
H ×4 at 0.8090 0.4336 0.8097; neighbours 1 C at 1.09 Å
H ×4 at 0.9233 0.9470 0.2874; neighbours 1 C at 1.09 Å
H ×4 at 0.9984 0.6956 0.6883; neighbours 1 C at 1.09 Å
H ×4 at 0.4919 0.4561 0.2730; neighbours 1 C at 1.09 Å
H ×4 at 0.4354 0.8554 0.7548; neighbours 1 C at 1.09 Å
H ×4 at 0.0944 0.9145 0.0575; neighbours 1 C at 1.09 Å
H ×4 at 0.9888 0.4995 0.6959; neighbours 1 C at 1.09 Å
H ×4 at 0.2358 0.3752 0.2064; neighbours 1 C at 1.09 Å
H ×4 at 0.9927 0.2864 0.4112; neighbours 1 C at 1.09 Å
H ×4 at 0.0457 0.4762 0.4198; neighbours 1 C at 1.09 Å
W ×4 at 0.3112 0.8905 0.4804; neighbours 5 Cl at 2.37–2.40 Å, 4 W at 2.85–2.89 Å
W ×4 at 0.4318 0.0672 0.4115; neighbours 5 Cl at 2.37 Å, 4 W at 2.87–2.89 Å
W ×4 at 0.5915 0.6807 0.9800; neighbours 5 Cl at 2.37–2.40 Å, 4 W at 2.85–2.89 Å
C ×4 at 0.1873 0.0281 0.7176; neighbours 3 H at 1.09 Å, 1 S at 1.80 Å
C ×4 at 0.4552 0.9440 0.7876; neighbours 3 H at 1.09 Å, 1 S at 1.79 Å
C ×4 at 0.0439 0.8992 0.0900; neighbours 3 H at 1.09 Å, 1 S at 1.79 Å
C ×4 at 0.9399 0.4053 0.2960; neighbours 3 H at 1.09 Å, 1 S at 1.79 Å
S ×4 at 0.2884 0.9828 0.7960; neighbours 1 O at 1.50 Å, 2 C at 1.79 Å
S ×4 at 0.8222 0.0666 0.8355; neighbours 1 O at 1.50 Å, 2 C at 1.79 Å
Cl ×4 at 0.6139 0.1638 0.0460; neighbours 2 W at 2.37 Å
Cl ×4 at 0.1740 0.0815 0.5009; neighbours 2 W at 2.38 Å
Cl ×4 at 0.3500 0.3589 0.8078; neighbours 1 W at 2.38 Å
Cl ×4 at 0.6417 0.2046 0.4214; neighbours 2 W at 2.37 Å
Cl ×4 at 0.6835 0.7117 0.5786; neighbours 2 W at 2.38 Å
Cl ×4 at 0.5285 0.8686 0.3753; neighbours 2 W at 2.37 Å
Cl ×4 at 0.0858 0.7610 0.4556; neighbours 1 W at 2.40 Å
Cl ×4 at 0.7988 0.4506 0.1242; neighbours 2 W at 2.37 Å
Cl ×4 at 0.3022 0.3957 0.5438; neighbours 1 W at 2.40 Å
O ×4 at 0.2801 0.6942 0.6791; neighbours 1 S at 1.50 Å
O ×4 at 0.7719 0.1591 0.1924; neighbours 1 S at 1.50 Å
Volume 501.8 Å³ per formula unit, formation energy -16.49 eV per formula unit

Cs2AgYBr6
Space group Fm-3m (No. 225), 40 atoms in the conventional cell
Cell: a = 11.126 Å
Cs ×8 at 0.2500 0.7500 0.7500; neighbours 12 Br at 3.93 Å
Y ×4 at 0.0000 0.0000 0.0000; neighbours 6 Br at 2.76 Å
Ag ×4 at 0.5000 0.5000 0.5000; neighbours 6 Br at 2.81 Å
Br ×24 at 0.7523 0.5000 0.5000; neighbours 1 Y at 2.76 Å, 1 Ag at 2.81 Å, 4 Cs at 3.93 Å
=====
(end of the data)

I regret to inform you that I have deactivated my OkCupid account. Yes, that means there will be no more Pointing. (well, I'm sure I'll point at something) Clicking (again, clicking probably will still happen but not at cute strangers but more at my desktop icons) but most importantly no more DATING.

It's been a wild ride. I've met some really interesting characters some tall (The Animator, The Catch), some not tall enough (The Renaissance Man), some a bit creepy/psychotic (The Scientist/The Stalker),  a few too feminine (The Artist, Sideways), some definitely not straight (The Promo Guy) and some just absolutely perfect but just too far away (sigh... Hot Jersey Guy... sigh -also please note I didn't actually meet him online). It had it's laughs, it's up and down but this ride is making me nauseous and I want off.

Love always,

Your eternal (and now rightfully so) skeptic.


Okay I hope we all had a good cry. And now that it's all out, I'll explain why.

The Catch, was surprise, SURPRISE, not a catch at all. In fact, I'm pissed off that I even named him The Catch because to be honest there wasn't even a catch like he was great but he had erectile dysfunction or he's perfect but he has this really awkward taxidermy hobby. Nope, he was actually just like all the other assholes I met on OkCupid and off of the site as well. Just when I convinced myself I could actually like the guy he goes MIA without even so much as a lie like, "I'm moving to China, it's been nice knowing you!" Seriously, like what the fuck? I'm beginning to think I really might be an idiot. Let's see this happened with The Musician, New Years Guy, Medicine Man and now The Catch? I mean three of four were in the last two months. Yup. Done. Sorry.

Especially since The Catch actually said, "I would never just disappear" or something equal to that. Like he'd be all big and man enough to tell me he just wasn't interested anymore if that might be the case. Well, that was proven wrong before I even really had time to digest his words fully. You know what the catch was? Me catching the load of bullshit he threw in my direction. Do I sound angry and bitter?

Well, I should because I am.

And here I thought everything was going to end magically. I mean it did for fucking Elizabeth Gilbert and her stupid book Eat. Pray. Love. Well, here's my book review Lizzie: After you ate, gained weight and were hysterical in your own self pity your book (not to even mention the film) got so boring it actually almost took me 6 months to read (and I fell asleep the second Julia Roberts got to India).

Okay, I'm sorry Elizabeth. I'm really happy you found love at the end of your book but that was just too perfect and I'm not sure how it even came true for you and well, congratulations you got a second book out of it.

Unfortunately, this is not how Point. Click. Date ends. This skeptic will keep on thinking that online dating is a sham and that only if I actually treated it like a full time job would it actually result in something. And even then can you call something you put that much effort in love?! And really, if I did put that much effort in just think of all the other cool things I'd be missing out on.

And that got me thinking. For the last six months, I've been focusing all my attention on my dating/love life. All of it. I tried taking a graduate class to distract me but it didn't really work. I just ended up promoting my blog to my classmates and feeling the need to drink more to cope with the added stress and then I drunk-texted people that I shouldn't have.

I need to be stopped. I have been all consumed by dating and all it's given me is a bunch of drama. And I don't want to be the girl with the drama. Not cool. Once upon a time, I made art and participated in theater - not sure when the last time that happened. I had dreams and hopes other than maybe this fling will turn into something more meaningful.

With all the free time I have who knows what fun things I will discover!

# Crystal structures (calculated, machine-learned potential, ±0.05 eV/atom)

LiCa3As2H
Space group Pnma (No. 62), 28 atoms in the conventional cell
Cell: a = 11.342 Å, b = 4.245 Å, c = 11.814 Å
Li ×4; neighbours 1 H at 2.06 Å, 3 As at 2.52–2.55 Å
Ca ×4; neighbours 1 H at 2.33 Å, 5 As at 3.01–3.23 Å
Ca ×4; neighbours 1 H at 2.36 Å, 5 As at 3.06–3.10 Å
Ca ×4; neighbours 2 H at 2.38 Å, 4 As at 2.95–3.10 Å
As ×4; neighbours 2 Li at 2.52 Å, 7 Ca at 2.95–3.23 Å
As ×4; neighbours 1 Li at 2.55 Å, 7 Ca at 3.01–3.10 Å
H ×4; neighbours 1 Li at 2.06 Å, 4 Ca at 2.33–2.38 Å
Volume 142.2 Å³ per formula unit, formation energy −1.152 eV/atom

Ca2MnH2As2O8
Space group P2_1/c (No. 14), 30 atoms in the conventional cell
Cell: a = 5.661 Å, b = 12.705 Å, c = 5.303 Å, β = 105.09 °
Ca ×4; neighbours 6 O at 2.23–2.56 Å, 1 H at 2.37 Å
Mn ×2; neighbours 2 H at 1.64 Å, 4 O at 1.90–1.94 Å
As ×4; neighbours 4 O at 1.63–1.74 Å
H ×4; neighbours 1 Mn at 1.64 Å, 1 Ca at 2.37 Å
O ×4; neighbours 1 As at 1.72 Å, 1 Mn at 1.90 Å, 1 Ca at 2.51 Å
O ×4; neighbours 1 As at 1.74 Å, 1 Mn at 1.94 Å, 2 Ca at 2.54–2.56 Å
O ×4; neighbours 1 As at 1.63 Å, 1 Ca at 2.23 Å
O ×4; neighbours 1 As at 1.66 Å, 2 Ca at 2.29–2.43 Å
Volume 184.1 Å³ per formula unit, formation energy −1.804 eV/atom

Ca2MnH4As2O10
Space group P2_1/c (No. 14), 38 atoms in the conventional cell
Cell: a = 5.870 Å, b = 12.926 Å, c = 5.656 Å, β = 108.17 °
Ca ×4; neighbours 8 O at 2.36–2.94 Å
Mn ×2; neighbours 6 O at 2.14–2.25 Å
As ×4; neighbours 4 O at 1.66–1.70 Å
H ×4; neighbours 1 O at 1.00 Å
H ×4; neighbours 1 O at 0.98 Å
O ×4; neighbours 2 H at 0.98–1.00 Å, 1 Mn at 2.16 Å, 1 Ca at 2.40 Å
O ×4; neighbours 1 As at 1.70 Å, 1 Mn at 2.14 Å, 2 Ca at 2.43–2.94 Å
O ×4; neighbours 1 As at 1.70 Å, 1 Mn at 2.25 Å, 2 Ca at 2.47–2.53 Å
O ×4; neighbours 1 As at 1.66 Å, 1 Ca at 2.36 Å
O ×4; neighbours 1 As at 1.69 Å, 2 Ca at 2.46–2.50 Å
Volume 203.9 Å³ per formula unit, formation energy −2.014 eV/atom

CaZnMnH3As2O10
Space group P1 (No. 1), 18 atoms in the conventional cell
Cell: a = 5.453 Å, b = 5.490 Å, c = 7.312 Å, α = 111.28 °, β = 96.15 °, γ = 109.95 °
Ca ×1; neighbours 8 O at 2.38–2.87 Å
Mn ×1; neighbours 6 O at 1.88–2.17 Å
Zn ×1; neighbours 6 O at 2.04–2.16 Å
As ×1; neighbours 4 O at 1.65–1.72 Å
As ×1; neighbours 4 O at 1.66–1.71 Å
H ×1; neighbours 1 O at 1.02 Å
H ×1; neighbours 1 O at 1.00 Å
H ×1; neighbours 1 O at 1.02 Å
O ×1; neighbours 1 As at 1.68 Å, 1 Zn at 2.04 Å, 1 Ca at 2.39 Å
O ×1; neighbours 1 As at 1.72 Å, 1 Mn at 1.94 Å, 1 Ca at 2.52 Å
O ×1; neighbours 1 As at 1.67 Å, 1 Zn at 2.05 Å, 1 Ca at 2.38 Å
O ×1; neighbours 1 As at 1.71 Å, 1 Mn at 1.94 Å, 1 Ca at 2.51 Å
O ×1; neighbours 1 As at 1.70 Å, 1 Zn at 2.12 Å, 1 Mn at 2.16 Å, 1 Ca at 2.87 Å
O ×1; neighbours 1 As at 1.70 Å, 1 Zn at 2.10 Å, 1 Mn at 2.17 Å, 1 Ca at 2.83 Å
O ×1; neighbours 1 As at 1.65 Å, 1 Ca at 2.38 Å
O ×1; neighbours 1 As at 1.66 Å, 1 Ca at 2.40 Å
O ×1; neighbours 2 H at 1.02 Å, 1 Mn at 1.98 Å, 1 Zn at 2.16 Å
O ×1; neighbours 1 H at 1.00 Å, 1 Mn at 1.88 Å, 1 Zn at 2.05 Å
Volume 185.0 Å³ per formula unit, formation energy −1.835 eV/atom

CaH7AsO7
Space group Pbca (No. 61), 128 atoms in the conventional cell
Cell: a = 10.726 Å, b = 11.224 Å, c = 10.932 Å
Ca ×8; neighbours 6 O at 2.26–2.42 Å
As ×8; neighbours 4 O at 1.64–1.74 Å
H ×8; neighbours 1 O at 0.98 Å
H ×8; neighbours 1 O at 0.98 Å
H ×8; neighbours 1 O at 0.97 Å
H ×8; neighbours 1 O at 0.97 Å
H ×8; neighbours 1 O at 0.98 Å
H ×8; neighbours 1 O at 0.97 Å
H ×8; neighbours 1 O at 1.00 Å
Back to the text.

And guess what? This girl is going to BLOG about it.

I'm going to blog about me proactively not dating. No, I'm actually going to avoid it. Like the plague. And I can't think of a better time to start this then right around lent which starts Wednesday! I'm not religious but I was raised Catholic so I'm sure someone is really smiling down on me for actually participating in lent this year. Or maybe their frowning as I'm pretty sure I'm not doing it correctly. Whatever, the point is for AT LEAST the next 40 days I'm going to proactively not date and let's be real this may go on for another 40 after that and another 40 after that...

Also, I know what you must be thinking but "Um... what about your 10 day trip to Florida with The Ex???" Well,  I'm not sure what the hell I'd call that but it's definitely not dating. Although, now that I'm not dating at all, sex could enter back into the equation for my 10 day vacation in Florida. And I'm pretty sure I'm okay with that. Because really, I'm not sure how I can not date and have sex. And to go too long without sex is no good for business. I'll be cranky and write cranky blog posts and no one wants to read that. So, maybe I can somehow figure out how to not date and get laid anyway without becoming a trashy whore. Now THAT sounds like a blog.

There's one more thing, dear readers, before I leave you with my link for my new adventure in life after dating. There's something I should tell you. It may come to you as a surprise. But as all good things must come to an end, all great things must come full circle.

The Musician is back in the picture.

Obviously we aren't dating because that wouldn't make any sense. But for some reason the kid has stuck in my mind all these months. I'm not in love with him if that's what you're thinking. No, the real reason is because once upon a time, I really couldn't wait to get to know him. And then, well instead of getting to know him, I got him naked. And really, the only wonderful amazing conversations I remember having with him were before I saw him naked.  Not that we didn't have fun while naked... I digress. What I'm saying is I saw real potential in him as just a person I would like. And although I said some pretty harsh things about the guy, I rushed into making it something before I even got to know him. Being his friend first would have made a lot more sense, looking back. And hey, since I'm not in the market for dates but I am in the market for friends, I emailed him and proposed a friendship. And he accepted (like facebook but sweeter aww). And do I still think he is a little socially retarded? Yes. Do I still probably disapprove of the way he treats women? Yes. But, I'm his friend now. And I will just shake my head at him when he does dumb things and think, "Oooh silly musician and I actually wanted to date you once, back when I dated...."

[numbers from a calculation, not part of this page]
=====
Relaxed crystal structures (calculated, machine-learned potential, ±0.7 kcal/mol per atom)

Cs2Na2B10O17
Space group C2/c (No. 15), 124 atoms in the conventional cell
Cell: a = 21.542 Å, b = 6.532 Å, c = 11.006 Å, β = 105.96 °
Cs ×8 at 0.0604 0.3087 0.5957; neighbours 12 O at 2.93–3.92 Å
Na ×8 at 0.2335 0.5419 0.1842; neighbours 7 O at 2.30–2.58 Å
B ×8 at 0.4451 0.6936 0.2639; neighbours 3 O at 1.35–1.38 Å
B ×8 at 0.1554 0.3646 0.3499; neighbours 4 O at 1.44–1.50 Å
B ×8 at 0.1811 0.9246 0.0056; neighbours 3 O at 1.36–1.39 Å
B ×8 at 0.3546 0.3221 0.8590; neighbours 4 O at 1.43–1.48 Å
B ×8 at 0.1664 0.2755 0.9365; neighbours 3 O at 1.35–1.40 Å
O ×8 at 0.1747 0.0193 0.6207; neighbours 2 B at 1.36–1.48 Å, 1 Na at 2.52 Å, 1 Cs at 3.06 Å
O ×8 at 0.1816 0.7224 0.9780; neighbours 2 B at 1.36–1.48 Å, 1 Na at 2.53 Å, 1 Cs at 3.22 Å
O ×4 at 0.0000 0.0979 0.2500; neighbours 2 B at 1.38 Å, 4 Cs at 3.58–3.92 Å
O ×8 at 0.0778 0.1333 0.1391; neighbours 2 B at 1.35–1.48 Å, 3 Cs at 2.93–3.68 Å
O ×8 at 0.4164 0.1589 0.6804; neighbours 2 B at 1.36–1.50 Å, 2 Cs at 3.22–3.30 Å
O ×8 at 0.1816 0.2674 0.2578; neighbours 2 B at 1.43 Å, 2 Na at 2.30–2.37 Å, 1 Cs at 3.89 Å
O ×8 at 0.1841 0.0749 0.9176; neighbours 2 B at 1.39 Å, 1 Na at 2.47 Å
O ×8 at 0.3285 0.9157 0.6507; neighbours 2 B at 1.35–1.48 Å, 1 Na at 2.55 Å, 1 Cs at 3.21 Å
O ×8 at 0.1444 0.3221 0.0371; neighbours 2 B at 1.35–1.48 Å, 1 Na at 2.58 Å, 1 Cs at 3.19 Å
Volume 372.3 Å³ per formula unit, formation energy −1929 kcal/mol

CsBO6
Space group P1 (No. 1), 8 atoms in the conventional cell
Cell: a = 4.561 Å, b = 6.065 Å, c = 6.599 Å, α = 116.38 °, β = 105.24 °, γ = 92.98 °
Cs ×1 at 0.1124 0.0162 0.1220; neighbours 13 O at 3.04–4.01 Å
B ×1 at 0.4528 0.3904 0.8684; neighbours 3 O at 1.33 Å
O ×1 at 0.2890 0.6382 0.3722; neighbours 1 O at 1.27 Å, 2 Cs at 3.33–3.39 Å
O ×1 at 0.7303 0.5757 0.5361; neighbours 1 O at 1.27 Å, 2 Cs at 3.45–3.69 Å
O ×1 at 0.5234 0.6379 0.9530; neighbours 1 B at 1.33 Å, 2 Cs at 3.04 Å
O ×1 at 0.5892 0.2735 0.9889; neighbours 1 B at 1.35 Å, 2 Cs at 3.07–3.13 Å
O ×1 at 0.2329 0.2404 0.6575; neighbours 1 B at 1.35 Å, 2 Cs at 3.04–4.01 Å
O ×1 at 0.5701 0.7277 0.5019; neighbours 2 O at 1.27 Å, 3 Cs at 3.71–3.99 Å
Volume 154.7 Å³ per formula unit, formation energy −147 kcal/mol

CsBO2
Space group R-3c (No. 167), 72 atoms in the conventional cell
Cell: a = 13.630 Å, c = 8.167 Å
Cs ×18 at 0.5591 0.0000 0.2500; neighbours 7 O at 3.00–3.25 Å
B ×18 at 0.4391 0.7725 0.9167; neighbours 3 O at 1.32–1.41 Å
O ×18 at 0.7680 0.3333 0.5833; neighbours 2 B at 1.41 Å, 2 Cs at 3.06 Å
O ×18 at 0.8692 0.3333 0.0833; neighbours 1 B at 1.32 Å, 5 Cs at 3.00–3.25 Å
Volume 73.0 Å³ per formula unit, formation energy −235 kcal/mol

CsB5O8
Space group Pbca (No. 61), 112 atoms in the conventional cell
Cell: a = 8.660 Å, b = 20.828 Å, c = 8.705 Å
Cs ×8 at 0.9793 0.1141 0.1329; neighbours 13 O at 3.02–3.99 Å
B ×8 at 0.8828 0.1182 0.5352; neighbours 4 O at 1.46–1.49 Å
B ×8 at 0.6857 0.9549 0.2453; neighbours 3 O at 1.34–1.38 Å
B ×8 at 0.8256 0.2670 0.0289; neighbours 3 O at 1.34–1.39 Å
B ×8 at 0.7607 0.0129 0.4891; neighbours 3 O at 1.34–1.38 Å
B ×8 at 0.0850 0.3018 0.0005; neighbours 3 O at 1.34–1.38 Å
O ×8 at 0.0381 0.1369 0.4863; neighbours 2 B at 1.34–1.46 Å, 2 Cs at 3.15–3.99 Å
O ×8 at 0.8292 0.0660 0.4340; neighbours 2 B at 1.34–1.47 Å, 2 Cs at 3.09–3.24 Å
O ×8 at 0.8846 0.0985 0.6961; neighbours 2 B at 1.34–1.46 Å, 1 Cs at 3.90 Å
O ×8 at 0.7740 0.1727 0.5155; neighbours 2 B at 1.34–1.49 Å, 2 Cs at 3.11–3.97 Å
=====
-- end --

It's going to be great. I'm excited for not dating.

So please on Wednesday, March 9th, 2011. Please join me on:

Life. After Dating (Not that I don't love blogspot but I just don't get tumblr so I figured I'd give a whirl!)